Protest & Riots

Do not rejoice and gloat when your enemy falls, and do not let your heart be glad when he stumbles, or the Lord will see your gloating and be displeased, and turn His anger away from your enemy. Do not get upset because of evildoers, or be envious of the wicked, for there will be no future for the evil man; the lamp of the wicked will be put out. My son, fear the Lord and the king; and do not associate with those who are given to change (of allegiance, and are revolutionary), for their tragedy will rise suddenly, and who knows the punishment that both will bring on the rebellious.” Proverbs 24:17-22

Yesterday in Washington, after a speech by the still current president, a group of his supporters succeeded in breaking into the Capitol building. The congress was meeting and had to evacuate during the chaos. Four people died – one woman because she was shot by police. Many pundits, from the right and left, were quick to cast blame upon the president. It’s been called an attempted coup and other similar things, all sinister. What should Christians think?

To start, the clear commandment governing our lives is to love our neighbor as we love ourselves. How can we apply this to protests, riots and politics in general? Well, first, we should be jealous for the liberty of all. We know that we want to be free and secure, so we must learn to understand that as a two-way street. It’s intellectually inconsistent for any Christian, saved from the bondage of sin, and now able to see the glory of the true Lordship of Christ, to be ambivalent about matters of tyranny and/or anarchy. The only biblically and logically consistent political system is the one that promises rule of law for all – that is, a civil magistrate that recognizes God’s ultimacy and their derivative responsibility to punish crime. Tyranny is when the state, in any form, attempts to bring heaven to earth without the gospel; anarchy is when the private sinner demands ultimate autonomy. Mankind, in sin, is always swinging wildly, precariously, back and forth from these two extremes.

So, to love our neighbor we must see that Biblical truth demands a state that stays in its lane, so to speak. The Marxist principle (that the state has an innate power or derives moral authority from the people somehow, someway, to perfect society) is idolatrous as its primary goal is heaven on earth through the state. Socialist schemes are the latest Tower of Babel. In every socialist scheme, the state plays God. It wants the sweetness of paradise without the cross. This is why Marxist revolutions always sweep in through bloodshed and end in bankruptcy and tyranny. Mankind cannot, nor ever will, make straight what sin has made crooked.

# Relaxed crystal structure (calculated, machine-learned potential, ±1.2 kcal/mol per atom)

### ZnAlH16B5C4N4O10
Space group Pbca (No. 61), 328 atoms in the conventional cell
Cell: a = 13.349 Å, b = 13.552 Å, c = 16.127 Å
Al ×8 at 0.2749 0.5604 0.3399; neighbours 4 O at 1.72–1.76 Å
Zn ×8 at 0.2095 0.8774 0.1106; neighbours 1 O at 2.07 Å, 4 N at 2.08–2.16 Å
B ×8 at 0.9842 0.6344 0.1382; neighbours 3 O at 1.34–1.40 Å
B ×8 at 0.1540 0.6126 0.1896; neighbours 3 O at 1.33–1.39 Å
B ×8 at 0.1277 0.6803 0.0484; neighbours 4 O at 1.45–1.50 Å
B ×8 at 0.1797 0.6333 0.9046; neighbours 3 O at 1.34–1.40 Å
B ×8 at 0.1764 0.8069 0.9398; neighbours 3 O at 1.34–1.38 Å
H ×8 at 0.4460 0.9350 0.1568; neighbours 1 C at 1.09 Å
H ×8 at 0.4994 0.8479 0.0883; neighbours 1 C at 1.09 Å
H ×8 at 0.3714 0.7246 0.1322; neighbours 1 C at 1.09 Å
H ×8 at 0.4434 0.7637 0.2173; neighbours 1 C at 1.09 Å
H ×8 at 0.0768 0.0723 0.1773; neighbours 1 C at 1.09 Å
H ×8 at 0.0085 0.0844 0.0844; neighbours 1 C at 1.09 Å
H ×8 at 0.9785 0.9026 0.0835; neighbours 1 C at 1.09 Å
H ×8 at 0.9370 0.9581 0.1771; neighbours 1 C at 1.09 Å
H ×8 at 0.2605 0.7645 0.2385; neighbours 1 N at 1.01 Å
H ×8 at 0.3048 0.8739 0.2522; neighbours 1 N at 1.02 Å
H ×8 at 0.3630 0.9687 0.0360; neighbours 1 N at 1.02 Å
H ×8 at 0.3671 0.8564 0.0040; neighbours 1 N at 1.02 Å
H ×8 at 0.1416 0.0039 0.0131; neighbours 1 N at 1.02 Å
H ×8 at 0.2023 0.0691 0.0829; neighbours 1 N at 1.02 Å
H ×8 at 0.0893 0.8983 0.2407; neighbours 1 N at 1.02 Å
H ×8 at 0.0450 0.8051 0.1869; neighbours 1 N at 1.01 Å
C ×8 at 0.4303 0.8707 0.1182; neighbours 2 H at 1.09 Å, 1 N at 1.47 Å, 1 C at 1.51 Å
C ×8 at 0.3890 0.7879 0.1712; neighbours 2 H at 1.09 Å, 1 N at 1.47 Å, 1 C at 1.51 Å
C ×8 at 0.0578 0.0354 0.1194; neighbours 2 H at 1.09 Å, 1 N at 1.47 Å, 1 C at 1.52 Å
C ×8 at 0.0028 0.9403 0.1399; neighbours 2 H at 1.09 Å, 1 N at 1.47 Å, 1 C at 1.52 Å
N ×8 at 0.2945 0.8210 0.2083; neighbours 2 H at 1.01 Å, 1 C at 1.47 Å, 1 Zn at 2.09 Å
N ×8 at 0.3546 0.8976 0.0557; neighbours 2 H at 1.02 Å, 1 C at 1.47 Å, 1 Zn at 2.15 Å
N ×8 at 0.1515 0.0136 0.0751; neighbours 2 H at 1.02 Å, 1 C at 1.47 Å, 1 Zn at 2.08 Å
N ×8 at 0.0733 0.8741 0.1824; neighbours 2 H at 1.01 Å, 1 C at 1.47 Å, 1 Zn at 2.16 Å
O ×8 at 0.8856 0.6253 0.1507; neighbours 1 B at 1.34 Å, 1 Al at 1.73 Å
O ×8 at 0.0509 0.6030 0.2000; neighbours 2 B at 1.39 Å
O ×8 at 0.2184 0.5761 0.2449; neighbours 1 B at 1.33 Å, 1 Al at 1.72 Å
O ×8 at 0.0214 0.6771 0.0679; neighbours 2 B at 1.37–1.45 Å
O ×8 at 0.1898 0.6584 0.1201; neighbours 2 B at 1.37–1.45 Å
O ×8 at 0.1526 0.6091 0.9834; neighbours 2 B at 1.36–1.46 Å
O ×8 at 0.1543 0.7827 0.0211; neighbours 2 B at 1.38–1.50 Å, 1 Zn at 2.07 Å
O ×8 at 0.2030 0.5661 0.8466; neighbours 1 B at 1.34 Å, 1 Al at 1.74 Å
O ×8 at 0.1823 0.7326 0.8812; neighbours 2 B at 1.38–1.40 Å
O ×8 at 0.1944 0.9012 0.9198; neighbours 1 B at 1.34 Å, 1 Al at 1.76 Å
Volume 364.7 Å³ per formula unit, formation energy -1193 kcal/mol


# Relaxed crystal structure (±0.05 eV/atom)

Ca3GdAl8
Space group R3m (No. 160), 36 atoms in the conventional cell
Cell: a = 5.629 Å, c = 27.539 Å
Ca ×3; neighbours 12 Al at 3.30–3.33 Å, 4 Ca at 3.43 Å
Ca ×3; neighbours 12 Al at 3.30–3.32 Å, 3 Ca at 3.44 Å, 1 Gd at 3.45 Å
Ca ×3; neighbours 12 Al at 3.27–3.30 Å, 1 Ca at 3.43 Å, 3 Gd at 3.45 Å
Gd ×3; neighbours 12 Al at 3.27–3.30 Å, 4 Ca at 3.45 Å
Al ×9; neighbours 6 Al at 2.79–2.83 Å, 4 Ca at 3.27–3.33 Å, 2 Gd at 3.28 Å
Al ×9; neighbours 6 Al at 2.80–2.83 Å, 1 Gd at 3.27 Å, 5 Ca at 3.28–3.32 Å

On the other hand is the principle of anarchy, which is self-law and rule of the mob. This also is a profound rejection of God’s authority and we saw it play out right away when Cain killed Abel. Mankind will have no real peace until he lays down his sword against God. Our attempts to rule ourselves according to our own shifting and illogical standards have always resulted in terror and bloodshed.

It’s upon this foundation that we should evaluate the events of yesterday.

So, now that we love our neighbor in truth and understand the context of politics, not speaking in an ethical vacuum about Republicans and Democrats, but about God’s moral law and the true nature of government, we can evaluate what’s happening. The events happened yesterday not by chance but by a long, sad decline into tyranny and anarchy. This isn’t about Donald Trump. He was not the author of yesterday’s chaos nor its answer.

America’s rebellious insistence on Marxist principles of government and biblical ignorance have led us here. Let’s look at them briefly.

Starting in March of 2020, governments far and wide used emergency orders to literally put millions of citizens under house arrest. This was done because of a flu. For the first time in America history the well were quarantined along with the sick. Constitutional rights were abandoned at a breathtaking rate. Freedom to assemble? Gone. Freedom to worship? Only in a way the state approved so, in effect, gone. Due process? Emergency executive orders eviscerated them. Equal protection? Big corporations could stay open but all others were deemed, by executive fiat, “unessential”.

Yes, under the pretense of keeping Americans safe from a virus, constitutional rights were wiped away by an avalanche of executive orders. Worse still, anyone who complained was not given a benefit of the doubt but told that they didn’t care if people died. This type of argumentation was certainly not loving one’s neighbor. Loving one’s neighbor means that we never attack them by arbitrarily assigning a sinister motive to their argument. Loving our neighbor must mean that we assume the best of their motives, not the worst. This simple truth, if applied by all, would eradicate all the poison and vitriol of modern politics.

On top of this, due to the massive hysteria over the virus, voting laws were changed. Anyone who was worried that having the USPS guarantee the security of a presidential election was, yet again, called the most vile things rather than given a fair hearing. These changes, unprecedented and bizarre, were never openly debated nor voted upon by the people’s representatives. Once again, they were issued through executive or judicial fiats. This is an extremely important point to note: none of these things, all highly objectionable to the constitution, were done with public debate or legislative vote.

That’s called tyranny. And it was accepted because people were scared.

It is completely unloving to wish for, support, and advocate for the obliteration of your neighbor’s rights and yet we saw that on a massive scale this past year. Over 300,000 small businesses are gone. Suicides and drug overdoses have skyrocketed. And to pay for all of this economic foolishness, the government has simply printed money – exploding the national debt to nearly $30 trillion.

Amidst all of this, during these unloving and unconstitutional lockdowns, while people were being deprived of their rights to assemble, worship and make a living, protests and riots broke out over the death of George Floyd in May. Suddenly tens of thousands of people were in the streets together and, oddly, public health officials, after demanding those lockdowns on the premise of extreme and historic danger to public health, did an about-face and supported the protests. Catch that? The whole premise of the lockdowns, the reason for killing all those businesses, and ruining so many lives, was that the virus was uniquely deadly. Ah, but only if you own a business or want to go to a concert, dinner or a sporting event. Apparently, 2020 brought the first and only virus in history that wasn’t deadly if you were protesting for something it approved. This type of rank hypocrisy destroyed the narrative that it was all about science. This was a very dangerous thing to do as it eviscerated confidence in public officials. Suddenly, millions of Americans were distrustful and bitter.

And the protests exacted a terrible toll too. A small business owner in Nebraska had his store broken into. He was knocked to the ground. He pleaded. He fired a warning shot. The attack didn’t stop. At last, he fired and killed his tormentor. Initially, the police investigated and didn’t press charges because it was clearly self-defense. But then, due to political pressure, he was indicted.

Already struggling with the damage to his business during the lockdowns and PTSD from his service to America in Iraq, this was too much for him. He killed himself.

Protests continued. Statues were toppled without a vote. Thousands of businesses that had nothing to do with George Floyd, many owned by black people, were broken into, looted, and then burned to the ground. One woman in Minneapolis was sent a bill from the state because they had to clear the debris that used to be her business. They failed to protect her, as was their sacred duty, and then sent her a bill for their failure.

This was anarchy. It wasn’t loving one’s neighbor. It was violence and destruction of property.

And the primary organization behind the protests, Black Lives Matter (BLM), is an avowed Marxist group. How one supposes to defeat racism with an ideology that murdered hundred of millions in the last 100 years is a question no one asked. In our collective sin it simply didn’t dawn on us to suggest that the principles of liberty (rule of law for all) is what we need. This is what Proverbs means when it says not to associate with lawless rebels. Rebels don’t want law, they want revenge and chaos.

The entirety of the issue is in understanding the flip sides of the same coin of sin insofar as it applies to ethics and politics. To love our neighbor is to tell them about Christ, to disciple them, to serve them, and to build them up…to weep when they weep, and rejoice when they rejoice. To love them is not to rule them, for God alone is their ruler. To love your neighbor is to listen to them when they say there is racism and to demand they have the same protection under the law – liberty! – that you do. But it’s also to warn them of the evil of Marxist ideology and how it’s a ploy of Satan as he masquerades as an angel of light. Marxism is a religion of covetousness and vengeance. Real Christians should mourn and cry when anyone’s rights are trampled. And, importantly, we should know and teach the principles of God-given liberty and how it can be protected by law. Love without law is anarchy; law without love is tyranny.

And loving our neighbor is to hear the cry of all those Trump supporters too. They believe their rights have been violated and that the election was stolen. Would they be so aggravated and scared if it wasn’t for the fact that they perceive the government to be a danger to their rights? Don’t they have ample proof of that from this year alone? Yet, they too must be told of the beauty of God’s law and what He says about rebels. They too must be told of the sin of anarchy if they’re carried away by their passions. They too must understand that their candidate (or any politician) isn’t the Lord.

America’s constitution isn’t perfect yet it does quite a good job, a historic one, frankly, of recognizing and protecting the rights all men and women have under God. For this reason, the BLM protesters from this summer should be told, lovingly in the Lord, of the sweetness of liberty and warned off the raging fires of tyranny (Marxism) and anarchy. And for this reason the protesters that stormed the Capitol yesterday must hear the same. If we fight tyranny with anarchy rather than with righteous law we will only succeed in securing a different tyranny with new faces. It’s always cool to be Robespierre until it’s your head in the guillotine for such is the inferno of sin.

This is why no revolution ever succeeded except for the one based on self-defense, which was articulated by the Declaration of Independence. In 1776, our Founders rose up to defeat the ungodly extremes that sin brings us to. Shortly thereafter, France had its own revolution but wasn’t restrained by God’s love and law. It descended into a murderous anarchy and then emerged into the autocracy of Napoleon. No ascendant movement in America today is philosophically and theologically consistent with true liberty’s principles and we must strive to recover them or all will be lost for America. The Founders were sinful men, just as we are, but they were far more wise in that they understood this issue of man’s sin. They intended to form a government that was under God, which is to say, protected free people from the ravages of authoritarianism and nihilism. We must, prayerfully, soberly, and humbly, recover this spirit of ’76 or else this inferno will consume our land.

True, America never succeeded in a genuine “liberty for all” society but it has been the only one to actually try. The principles of equality before the law for everyone and individual rights, protected by a small and limited government is, because it’s biblical, what’s needed to heal our land. These principles are forever besieged by our sinful nature and we must be vigilant to apply them. When they are transgressed, when one group dominates another, the answer is not, and never will be, either of those awful extremes.

(numbers from a calculation from elsewhere)
'''
## Lowest-energy products of mixtures of solids, 0 K (calculated)

Ag2S + Zn ⟶ 2 Ag + ZnS   -172 ± 13 kJ/mol
In2Se3 + Tb2Se3: no products of lower energy found

SrI2 + Mn: no products of lower energy found
IrTe2 + Pr2Te3: no products of lower energy found
B2O3 + Tl: no products of lower energy found
KBr + Lu: no products of lower energy found
Rh2S3 + Os: no products of lower energy found
Nd2O3 + Sc2O3 = 2 NdScO3   -40 ± 16 kJ/mol

GdBr3 + HfBr4: no products of lower energy found

2 ReF7 + Pd = PdF2 + 2 ReF6
Formation energies (kcal/mol): ReF7 -355.4; Pd 0.0; PdF2 -86.2; ReF6 -331.9.
ΔE = 1×(-86.2) + 2×(-331.9) − 2×(-355.4) − 1×(0.0) ≈ -39 ± 8 kcal/mol

MoF6 + ReF7: no products of lower energy found

BBr3 + LuBr3: no products of lower energy found

RbCl + Sm: no products of lower energy found
Np2Se5 + Al2Se3: no products of lower energy found
HfBr4 + LuBr3: no products of lower energy found
4 RhBr3 + 3 Th -> 4 Rh + 3 ThBr4   -487 ± 9 kcal/mol
SnSe2 + Cr2Se3: no products of lower energy found
8 CrCl3 + 6 Ti -> 5 Cr + 3 CrCl2 + 6 TiCl3   -267 ± 17 kcal/mol
MnF2 + SnF2: no products of lower energy found
Ge3N4 + DyN: no products of lower energy found

* * *

Relaxed crystal structures (calculated, from a machine-learned potential, ±0.7 kcal/mol per atom)

### NaCoO3
Space group Pm-3m (No. 221), 5 atoms in the conventional cell
Cell: a = 3.716 Å
Na ×1 at 0.5000 0.5000 0.5000; neighbours 12 O at 2.63 Å
Co ×1 at 0.0000 0.0000 0.0000; neighbours 6 O at 1.86 Å
O ×3 at 0.0000 0.0000 0.5000; neighbours 2 Co at 1.86 Å, 4 Na at 2.63 Å
Volume 51.3 Å³ per formula unit, formation energy -104 kcal/mol

---

### NaCoO2
Space group P-3m1 (No. 164), 4 atoms in the conventional cell
Cell: a = 2.851 Å, c = 5.337 Å
Na ×1 at 0.0000 0.0000 0.5000; neighbours 6 O at 2.34 Å
Co ×1 at 0.0000 0.0000 0.0000; neighbours 6 O at 1.93 Å
O ×2 at 0.3333 0.6667 0.1887; neighbours 3 Co at 1.93 Å, 3 Na at 2.34 Å
Volume 37.6 Å³ per formula unit, formation energy -143 kcal/mol

---

### Na3CoO3
Space group R3c (No. 161), 42 atoms in the conventional cell
Cell: a = 9.634 Å, c = 6.687 Å
Na ×18 at 0.9684 0.4105 0.7432; neighbours 6 O at 2.29–2.67 Å
Co ×6 at 0.6667 0.3333 0.5754; neighbours 3 O at 1.77 Å
O ×18 at 0.6995 0.1681 0.5928; neighbours 1 Co at 1.77 Å, 6 Na at 2.29–2.67 Å
Volume 89.6 Å³ per formula unit, formation energy -241 kcal/mol

---

### Na6CoO4
Space group P4_2/nmc (No. 137), 22 atoms in the conventional cell, origin choice 2
Cell: a = 7.365 Å, c = 5.396 Å
Na ×4 at 0.2500 0.2500 0.1608; neighbours 4 O at 2.25–2.38 Å
Na ×8 at 0.0370 0.5370 0.2500; neighbours 4 O at 2.34 Å
Co ×2 at 0.2500 0.7500 0.7500; neighbours 4 O at 2.05 Å
O ×8 at 0.9952 0.2500 0.4307; neighbours 1 Co at 2.05 Å, 6 Na at 2.25–2.38 Å
Volume 146.3 Å³ per formula unit, formation energy -356 kcal/mol

---

### Na8Co2O7
Space group P2_1/c (No. 14), 68 atoms in the conventional cell
Cell: a = 8.572 Å, b = 10.885 Å, c = 9.973 Å, β = 107.06 °
Na ×4 at 0.3806 0.5267 0.5796; neighbours 5 O at 2.24–2.98 Å
Na ×4 at 0.4221 0.5444 0.8547; neighbours 5 O at 2.29–2.64 Å
Na ×4 at 0.3939 0.2571 0.9678; neighbours 6 O at 2.41–2.58 Å
Na ×4 at 0.2431 0.0546 0.7886; neighbours 4 O at 2.27–2.41 Å
Na ×4 at 0.2121 0.7497 0.9296; neighbours 5 O at 2.30–2.69 Å
Na ×4 at 0.0699 0.5272 0.6429; neighbours 4 O at 2.19–2.47 Å
Na ×4 at 0.1617 0.4956 0.9830; neighbours 4 O at 2.25–2.41 Å
Na ×4 at 0.9989 0.7682 0.6274; neighbours 4 O at 2.27–2.39 Å
Co ×4 at 0.4074 0.8025 0.7260; neighbours 4 O at 1.82–1.95 Å
'''
Back to the text.

So, we make our appeal to all. Turn from your sin, we must tell them. Turn from your self-worship and/or your state-worship. Jesus is the King. But no heaven will be here on earth until He comes, so we must resist these utopian schemes, sold to us by politicians who are false messiahs. For these false prophets cause us to devour ourselves, to trade our precious liberties for tokens, to hate and accuse our neighbor rather than love him, and to turn for trust in God. We don’t worship a particular candidate. We worship God…and we show it because we obey His divine principles of government and ethics. To do otherwise is to be that rebel in Proverbs 24:21 and declare war on Him, for it’s God that’s established the rules of the game, not us.

Donald Trump didn’t cause yesterday’s chaos, nor did Joe Biden cause the riots of the summer. Behind all of it is sin’s great General, Satan. And all who join him in resisting God’s loving law will see that “for disaster from them will rise suddenly, and who knows the ruin that will come from them both?”

To love God is to love liberty and hate tyranny and anarchy. Only when we truly believe and practice this, will we have peace. This past year (and yesterday) is but an appetizer of what awaits us unless we wake up and repent.